Most of us can agree that we find it difficult to be separated from our technology. Even when we’re on the job, many of us use our phones — or maintain easy access to them — in the workplace.
Piggy-backing on laws that tackle unsafe driving practices related to technological distractions, the Occupational Safety and Health Administration (OSHA) has now partnered with the Department of Transportation on a new initiative to combat distracted driving that can occur at work.
OSHA already requires employers to conduct hazard assessments and uphold important safety practices. These assessments of workplace risks can range from height requirements and managements systems to potential foot injury hazards, as are found in section CFR 1910.132(d) of OSHA’s compliance guidelines.
____________
## SnPSe3 polymorphs (calculated, ±7 meV/atom)

1) Pc, 126.6 Å³ per formula unit, relative energy 0 meV/atom; a = 6.814 Å, b = 7.671 Å, c = 11.732 Å, β = 124.4 °
   Sn: 7 Se at 2.86–3.52 Å
   P: 3 Se at 2.18–2.20 Å, 1 P at 2.23 Å
   Se: 1 P at 2.18–2.20 Å, 2 to 3 Sn at 2.86–3.52 Å

2) P2_1/c, 139.3 Å³ per formula unit, relative energy 135 meV/atom; a = 6.753 Å, b = 7.481 Å, c = 12.484 Å, β = 118.0 °
   Sn: 5 Se at 2.67–3.26 Å
   P: 1 P at 2.21 Å, 2 Se at 2.26–2.28 Å
   Se: 0 to 1 Se at 2.37 Å, 1 to 2 Sn at 2.67–3.26 Å, 0 to 1 P at 2.26–2.28 Å

3) P2_1/c, 125.5 Å³ per formula unit, relative energy 2 meV/atom; a = 6.806 Å, b = 7.612 Å, c = 11.732 Å, β = 124.3 °
   Sn: 8 Se at 2.88–3.60 Å
   P: 3 Se at 2.18–2.21 Å, 1 P at 2.22 Å
   Se: 1 P at 2.18–2.21 Å, 2 to 3 Sn at 2.88–3.60 Å

* * *

## SnPbTe2 polymorphs (±3 kJ/mol)

a) R-3m, 128.3 Å³ per formula unit, energy above the lowest 0.0 kJ/mol
   Sn: 6 Te at 3.14 Å
   Te: 3 Sn at 3.14 Å, 3 Pb at 3.22 Å
   Pb: 6 Te at 3.22 Å

b) P4/mmm, 128.6 Å³ per formula unit, energy above the lowest 1.9 kJ/mol
   Sn: 6 Te at 3.18 Å
   Te: 2 Pb at 3.18 Å, 4 Sn at 3.18 Å
   Te: 2 Sn at 3.18 Å, 4 Pb at 3.18 Å
   Pb: 6 Te at 3.18 Å

* * *

## SnS polymorphs (±0.3 kcal/mol)

1) Cmcm, 46.6 Å³ per formula unit, energy above the lowest 1.0 kcal/mol; a = 4.041 Å, b = 11.377 Å, c = 4.051 Å
   Sn (0.000, 0.375, 0.250): 5 S at 2.57–2.88 Å
   S (0.000, 0.150, 0.250): 5 Sn at 2.57–2.88 Å
2) Pnma, 47.8 Å³ per formula unit, energy above the lowest 0.0 kcal/mol; a = 11.121 Å, b = 3.945 Å, c = 4.355 Å
   Sn (0.119, 0.250, 0.378): 6 S at 2.62–3.36 Å
   S (0.852, 0.250, 0.019): 6 Sn at 2.62–3.36 Å
3) F-43m, 65.9 Å³ per formula unit, energy above the lowest 21.3 kcal/mol; a = 6.413 Å
   Sn (0.750, 0.750, 0.750): 4 S at 2.78 Å
   S (0.000, 0.000, 0.000): 4 Sn at 2.78 Å

* * *

## SnS16I4 polymorphs (±3 kcal/mol)

A) P1, 632.4 Å³ per formula unit, energy above the lowest 46.2 kcal/mol
   Sn: 4 I at 2.66–2.68 Å
   S: 1 to 3 S at 1.92–2.30 Å
   I: 1 Sn at 2.66–2.68 Å
B) P1, 645.4 Å³ per formula unit, energy above the lowest 24.0 kcal/mol
   Sn: 4 I at 2.65–2.68 Å
   S: 2 S at 1.99–2.20 Å
   I: 1 Sn at 2.65–2.68 Å
C) Fdd2, 619.7 Å³ per formula unit, energy above the lowest 0.0 kcal/mol
   Sn: 4 I at 2.67 Å
   S: 2 S at 2.06 Å
   I: 1 Sn at 2.67 Å

* * *

## Crystal structures (computed, machine-learned potential, ±0.05 eV/atom)

GdAgGe
Space group P-62m (No. 189), 9 atoms in the conventional cell
Cell: a = 7.128 Å, c = 4.219 Å
Gd ×3 at 0.0000 0.4160 0.5000; neighbours 5 Ge at 2.97–3.01 Å, 6 Ag at 3.19–3.34 Å, 6 Gd at 3.71–4.22 Å
Ag ×3 at 0.7512 0.0000 0.0000; neighbours 4 Ge at 2.73–2.76 Å, 2 Ag at 3.07 Å, 6 Gd at 3.19–3.34 Å
Ge ×1 at 0.0000 0.0000 0.5000; neighbours 6 Ag at 2.76 Å, 3 Gd at 2.97 Å
Ge ×2 at 0.3333 0.6667 0.0000; neighbours 3 Ag at 2.73 Å, 6 Gd at 3.01 Å
Volume 61.9 Å³ per formula unit, formation energy -0.706 eV/atom

Gd2AgHg
Space group Fm-3m (No. 225), 16 atoms in the conventional cell
Cell: a = 7.328 Å
Gd ×8 at 0.7500 0.7500 0.7500; neighbours 4 Hg at 3.17 Å, 4 Ag at 3.17 Å, 6 Gd at 3.66 Å
Ag ×4 at 0.5000 0.0000 0.5000; neighbours 8 Gd at 3.17 Å
Hg ×4 at 0.5000 0.0000 0.0000; neighbours 8 Gd at 3.17 Å
Volume 98.4 Å³ per formula unit, formation energy -0.452 eV/atom


## Crystal structures (±1.2 kcal/mol per atom)

Mg2GdAg
Space group Fm-3m (No. 225), 16 atoms in the conventional cell
Cell: a = 7.026 Å
Gd ×4 at 0.0000 0.0000 0.0000; neighbours 8 Mg at 3.04 Å, 6 Ag at 3.51 Å
____________
Back to the piece.
But this most recent initiative takes hazard assessment a step further. OSHA’s primary focus is on the practice of texting while driving. The initiative calls for employers to prohibit any type of policy that encourages or requires workers to text while driving.
In 2013, an average of 424,000 people were injured and 3,154 people were killed as a result of car accidents involving distracted drivers. And according to OSHA, motor vehicle crashes on the job are the leading cause of work fatalities every year. Therefore, the initiative is designed to reduce the risk of car accidents due to distracted driving while on the clock.
With this new initiative, it’s not enough for a company to simply forbid the practice of texting while driving. OSHA will be looking beyond what’s in the employee handbook or the documents workers have signed pertaining to their cell phone practices. If a business neglects to enforce this no-texting policy or simply looks the other way when they see the policy being ignored, the company itself will be in violation of the rules. Whether the company actively encourages the practice or just doesn’t do anything to prevent it, the outcome will be the same.
In addition to the policy changes the initiative puts forth, OSHA will also be rolling out an education campaign for employers, a website with a special video message, alliances with the National Safety Council and other organizations, and a special focus on small businesses and young workers.
Wholly 30 states have passed laws to prohibit drivers from engaging in distracting behaviors while behind the wheel. OSHA hopes that this new initiative will highlight the dangers of distracted driving and will help to target the source of the issue. By holding both employers and employees accountable, the organization wants to ensure that everyone on the road comes home safely at the end of the day.